Monday, July 18, 2011

Stripping sounds like a good alternative at this point.

Location: The deepest pits of Hell
Time: 12:41 AM
Date: July 19th

I am not one to listen to a Katy Perry song and feel a connection to it. As hard as I try, I never quite feel "like a plastic bag drifting in the wind" or "like a house of cards, one blow from caving in." I mean, don't get me wrong. This is clearly a lyrical masterpiece worthy of winning a Nobel Peace Prize, but somehow, I just don't ever feel like it's speaking to me. That was until yesterday, as I drove to meet a friend at lunch to discuss how to fix my life falling apart. There I was, listening to the radio and then I heard it: "If you only knew what the future holds, after a hurricane comes a rainbow. Maybe your reason why all the doors are closed, so you could open one that leads you to the perfect road." Katy Perry, what is this?!?! Did you reach into my soul to pull out that verse? I know perfectly well what my future holds. EMORY. SUCCESS. HAPPINESS. LITTLE ASIAN KIDS RUNNING AROUND. BEING A SURGEON. Paying for college will be my hurricane, but I know that a rainbow will come after it. I just gotta rough it out, y'know? Doors closed or not, I will blow everything out of my way and everything. will. be. fine.

That being said, I did ride four hours to Atlanta to go talk to the Financial Aid office. Uh, aid? More like abuse. I thought the point was to help me pay for college. They pretty much told me I was SOL because I didn't do the CSS Profile. Like, what even? Not only did both of my parents not go to college, but let's add in the fact that they're not even from this country. Oh, and let's add the fact that I'm an only child and I have no idea how to do any college stuff. Does it look like I knew I had to fill that junk out? To be fair, I TRIED filling it out, but apparently, I need to petition and waive to prove to Emory that I don't know my dad. Girl stop. I am so beyond offended at this point. Oh well, I just finished filling that out and I will forever pray that I will get some sort of money from it. If not, I'll still be fine. I still have to apply for a loan and after that, life will be fine and I will be fine and everyone will be fine and the world will be fine.

So, these past few days have been crazy/hectic/hell for me. Little did I know a few nights ago that my world would practically be flipped upside down. I was expecting a quaint little night watching a movie on Netflix and then BOOM! WHAT? WE CAN'T PAY FOR COLLEGE? SHUT UP, YOU LYING. And although, that problem is still being situated, it's much closer to being fixed. This is where I will give out shoutouts to everyone who have listened to me complain/bitch/moan/whine/cry/yell. Thanks Hatel for telling me everything will be fine in the end and enduring me turning into crazy Johnny, where all I do is yell and hate the world. In the end, we didn't get "DA MONEY," but I will be fine! Thanks to Fantasia for spitting out knowledge about loans like a pro and helping me get my life on track. Girl, you know I'm Chinese and I don't know anything about this stuff. Thanks to Beth for being my goon and listening to me be Ghetto Johnny where my speaking voice is a constant scream and making me laugh when I felt like forever crying. Thanks to Heather for listening to me talk about the randomest things, including America's Got Talent and past crushes, instead of focusing on more pressing matters, like my life. Thanks to Erin for being the wonderful little hipster she is and being there for me. AND THANKS TO AMAAN FOR BEING THE FREAKING BEST ROOMIE EVER. EMORY AIN'T READY FOR US. "DA ROOMIE." LMFAOOO. You guys are really the best and I would've been an emotional wreck without you guys!

If I was Harry Potter. Paying for Emory is Voldemort. AND WE ALL KNOW HOW THAT STORY ENDED...


Saturday, July 16, 2011

Confessions of a broke and soon to be in debt college student.

Location: MY HOUSE
Time: 1:54 AM
Date: July 17th

Okay life, let's have a talk. Where should we start? I know we struggled a bit about applying to college. Not only do I not know what I want to do with my life, but I also didn't know where to go. In the end, I figured I would be fine with UGA. Right? WRONG. You had to introduce me to Emory... well, to be fair, it was more of my parents' fault. So, here I was, applying to Emory. Now, I knew not to get my hopes up. I mean, Emory is a pretty bad ass school full of smart people, practically the hardest in Georgia (no offense to anyone else). I mean, I'm smart, sure, but I am definitely no genius. You're talking about the guy who spends half of class painting people's nails, doing hair or secretly watching Youtube videos on his phone. I admit, 95% of me was expecting to get a "BOY, SIT YO BUTT DOWN AND GO TO UGA." response from Emory. After getting my acceptance letter from UGA, I no longer had shame in my game. Here I am, ready to live it up in Athens.

BUT.... you accepted me. After pooping my pants from shock and celebrating, I felt amazing. I felt like everything I had worked for paid off and this was just a sign to show it. After being on the Emory website at least 123,593,403 times to make sure I was prepared, finishing a schedule and picking classes that took days to do, and countless other things, I was ready to take on the world. A little over a month left and my life would begin...

No. That's what you decided to toy with me. All of a sudden, you want to make my parents say "WE DON'T HAVE MONEY FOR COLLEGE. LOL, GO BACK TO UGA." What kind of games are you playing, life? Does this amuse you? Because I am anything but amused. Suddenly, you gave me the fate of whether I go to college or not. So, here I sit, researching everything I can about student loans and aid. You may think you have won this time, but you will be proven wrong. In case you forgot, I have conquered many tasks. Let us not forget how I beat out 7 people in a semester to be third in my class, or that time I got my IB diploma after two years of Hell, who else was it that made "poop" an acceptable word amongst friends? And Y2K? Yeah, you're welcome, world. The end of the world was no match for me. So, miracles do happen. And I consider this just one more task to accomplish. Pssh... $50,000 a year? Do better next time. How about $5 million a month along with my firstborn? Life. You. Are. Going. Down.

Maybe, I'm over-reacting. Maybe this is all just a part of Post-Potter Depression. Maybe, I'm just too busy mourning the loss of Lavender Brown, but trust and believe that I will win in the end.

So, in conclusion, everything will be fine. Even if I have little meltdowns along the way.


Monday, July 4, 2011

Goodbye is the hardest part.

Location: Incheon, Korea (Incheon International Airport)
Time: 7:57 AM
Date: July 5th

Hi, my name is Johnny and I like to boohoo cry when I leave people. Ok, so I didn't boohoo cry, but I was doing that awkard thing where I wanted to cry, but I was trying not to cry, but I ended up tearing up anyways.

It's funny that my first post ever of my vacation took place at this airport! Because Koreans are kind people who love giving out free wifi. However, I did not appreciate the 5 hour flight from Vietnam to Korea where I felt like I was going to die on the plane, but then the feeling went away leaving me to wonder if I was even awake or if it was just a dream... My life.

I spent the last week chillaxing in Vietnam. Nothing really crazy or out of the ordinary happened. It was just to be able to relax after doing tours back to back to back in three different countries. Leaving is such a bittersweet family. I got used to living with my family and basically doing nothing all day. The only downside was not having my phone or hanging out with people, but it was also a nice break to clear my mind and get refreshed. It's weird to think that I've been out of the country for five whole weeks. I've missed so many big newsworthy things and events, but I experienced things that I'm sure many people won't ever get the chance to experience.

Things I'll miss: my family, being forced to go play badminton, Star Channel and Channel V, waking up way earlier than I would at home, being able to stay home all day, actually eating 3 meals a day at the table, doing more things a day than I would in a week, having the shower consist of the whole bathroom, riding taxis and motorcycles, being in a room the same temperature as Antarctica.

Thins I won't miss: SQUAT TOILETS!!!, no A/C, death traffic, cars honking, not having a cellphone, slow internet, being up when everyone in America is asleep, having to sneak around the house when I wanted to poop, being able to stay home all day, eating way more than I would normally, spending 24/7 with my mom (or close to  it), the world falling apart when I'm gone, flights, feeling like I'm about to die at the randomest times.

Overall, this was a crazy and amazing journey. I had so much fun, met tons of people I'll never forget, and to see what it was like to live in three different countries. Will I do it again? Definitely. Except with different countries of course. Traveling is way too fun for me not to. However, it feels TOO good to be going home to America. I know we may have had our problems, but I truly see how amazing you are and I would not want to live anywhere else. Irony that I'm returning home on July 4th. Funny how things work out!

So, this is my last journey. The forever long flight to Atlanta. Hopefully, I will make it! Heck, if I can survive China, I'm pretty sure anythin is possible at this point. I have TOO much to do when I get back, especially preparing to leave for college. Crazy to think that in about seven weeks, I'll be moving out and living in a different city.

Fact: I'm totally old now. Where's my cane?

In conclusion, It's been real, Asia.


Saturday, July 2, 2011

Ni hao, Kai-lan! (Part 3)

Location: Outside Ho Chi Minh City, Vietnam
Time: 10:34 AM
Date: July 3rd
Day 5
We flew over to Hangzhou, which I have never even heard of before that day, but Gwen lives there right now! So, that's pretty cool even if I didn't get to see her. The first place we went to was the West Lake (Uh.. I think.) I was super, super tired that day and I wasn't really paying attention to anything. They took us on a little boat and drove us around and showed us interesting things. I was kinda half asleep, but it's all good. The lake was really pretty and so were the surroundings. I do remember the Baochu Pagoda though, which was made for prayer.

After that, we went to the Yue Fei Temple, which was a little walk away from the West Lake. The temple was built in honor of Yue Fei, who was a famous general and the model of loyalty in China. There were huge statues and elaborate wall paintings there and it was interesting. When we were done, it started raining and we had to walk all the way back to the bus. Repeat of Beijing, much?

Next, we went to go have tea. I don't remember much about this... So, it must've not have been exciting. It was one of those show and sell things. After that, we went to see a show called The Romance of The Song Dynasty, located in this little theme park looking area. I was this close not to going because I was really tired, but I went anyways and am I glad I did. It was one of the most spectacular shows I have ever seen. The props, technology, costumes, acting and everything was just so on point. There were scenes when half the stage turned into a lake and rain came from the sky and scenes were actors literally would appear out of nowhere from all directions. I die. Definitely worth going to. After the show, we drove a few hours to Suzhou to sleep for the night.

Day 6
The first place we went to was the Lion Grove Garden which housed several cool artifacts, but the main exhibit was the crazy pretty gardens. The coolest part were all of these rocks that intertwined with eachother and created this sort of maze that you were able to go into and climb around to take pictures. It was super fun.

Next, we went to a temple but I don't know what it was called. I think it might've been the Hanshan Temple, but I'm not sure. I just remember there were religious stuff everywhere and it was really cool. I also remember a bridge... if that helps.

Next was a show and shop place. Silk is the major producct of Suzhou, so we went to a place that showed how they got silk, how it's used and the products

After that, we left Suzhou and went to Shanghai. Shanghai is ridiculously beautiful and have the biggest and most elaborate buildings ever. I fell in love. The first thing we did in Shanghai was go shopping. First, we went to this one section that had the main typical Beijing stores and restaurants. People were everywhere. It was so crazy and I was getting a headache just being around everyone. It was similar to the US, nothing too different about it. After that, we went to a different section that was more tourist-oriented with less brand stores and more cheap stores. I managed to get a ton of stuff there because I went to the equivalent of the dollar store. Oh, there was also an H&M. There were also a bunch of people peddling their goods on the street. It's so annoying because they harass you until you buy stuff or until you snap on them. It got old quick.

At night, we rode a ferry around Shanghai and saw the city as it lit up. It was super beautiful.

Day 7
Last day in China!

First, we went to the Jade Buddha Temple. It had some of the coolest statues ever. The grand hall had like 30 giant statues in it. The jade buddha was also incredibly cool. Next, we went to a show and sell place, but this time, it was for pearls. They showed how to tell the difference between real pearls and fake pearls (apparently, real pearls are not all perfectly round.) and then people got a chance to buy stuff. This one lady got a pearl neclace for $500. Crazy. Next, we went to this scenic area where we looked out over this lake and got to see the city. It wasn't anything special, but it was still nice.

Once again, we went to another show and sell place. This one took forever because it was jewelry but the guy that was showing us around kept on giving discounts on the products. One bracelet was like 135 yuans, but he sold three for 100 yuan. He also marked down two necklaces for 100 yuans and people lost their shit. People were just buying things left and right and idk, money was flying every which way. It was kind of hilarious. I got a few bracelets to give as gifts.

More show and sell, this time it was at a steel place that did a lot of kitchen appliances. I felt like I was in heaven because I'm weird and I love watching those late night infomercials where they sell you 543249 different types of knives and demonstrate how to use it. They basically did the same thing here. The knife place was also hooked onto this other building that literally was like a maze of doom because it was one long hallway of products. It was seriously the longest walk ever of people just trying to sell you stuff. I thought it was just chocolate at first, but then it was coffee, toys, clothes, disney stuff, makeup, etc... I was like wtf?!

Finally, we flew home with a transfer in Shenzhen. At this point, everyone was tired to death to the point where we were all sprawled on the floor with our shoes off. Touring is draining!

Currently, I'm chilling in Vietnam and I'm coming home in a few days!


Repeat everything below word for word.

/*
**Electron affinities of radicals, computed (isolated molecules, 298.15 K, from a machine-learned potential, ±1.9 kJ/mol)**

radical: anion; electron affinity (kJ/mol)
CC(C)(C#N)CC[NH]: CC(C)(C#N)CC[NH-]; 121.8
CC(C)(C#N)CC[O]: CC(C)(C#N)CC[O-]; 230.4
CC(C)(C#N)C[NH]: CC(C)(C#N)C[NH-]; 137.0
CC(C)(C#N)C[O]: CC(C)(C#N)C[O-]; 247.8


**Reaction thermochemistry (calculated, isolated molecules, 298.15 K, machine-learned potential, ±0.03 eV)**

reaction: ΔH (eV); Gibbs energy of reaction (eV)
O=CC1CCC(C=O)C1 + chlorine, ClCl = O=CC1CC(Cl)C(C=O)C1 + hydrogen chloride, Cl: -1.303; -1.282
O=CC1CCC(C=O)C1 + hydrogen cyanide, C#N = N#CC(O)C1CCC(C=O)C1: -0.684; -0.167
O=CC1CCC(C=O)C1 + methanol, CO = COC(O)C1CCC(C=O)C1: -0.498; 0.038
O=CC1CCC(C=O)C1 + hydroxylamine, NO = O=CC1CCC(C=NO)C1 + water, O: -0.548; -0.480
O=CC1CCC(C=O)C1 + water, O = O=CC1CCC(C(O)O)C1: -0.313; 0.179
O=CC1CCC(C=O)C1 + chlorine, ClCl = O=CC1CCC(Cl)(C=O)C1 + hydrogen chloride, Cl: -1.309; -1.291
O=CC1CCC(C=O)C1 + methane, C = formaldehyde, C=O + CC1CCC(C=O)C1: 0.470; 0.405
O=CC1CCC(C=O)C1 + hydrogen, [H][H] = O=CC1CCC(CO)C1: -0.785; -0.375


Computed heats of reaction (isolated molecules, 298.15 K, from a machine-learned potential, ±0.6 kcal/mol)

reaction: type; ΔH (kcal/mol); Gibbs energy of reaction (kcal/mol)
CCC(=O)OCC(N)=O + chlorine (ClCl) → CCC(=O)OC(Cl)C(N)=O + hydrogen chloride (Cl): chlorination of a saturated carbon; -26.4; -25.6
CCC(=O)OCC(N)=O + water (O) → CCC(=O)OCC(=O)O + ammonia (N): hydrolysis of the C(=O)-N bond; 2.1; 2.8
CCC(=O)OCC(N)=O + chlorine (ClCl) → CC(Cl)C(=O)OCC(N)=O + hydrogen chloride (Cl): chlorination of a saturated carbon; -27.1; -25.7
CCC(=O)OCC(N)=O + water (O) → propionic acid (CCC(=O)O) + NC(=O)CO: hydrolysis of the C(=O)-O bond; 1.6; 0.1
CCC(=O)OCC(N)=O + methane (C) → ethane (CC) + CC(=O)OCC(N)=O: exchange of groups with methane; 2.9; 1.6
*/

**Electron affinities of radicals, computed (isolated molecules, 298.15 K, from a machine-learned potential, ±1.9 kJ/mol)**

radical: anion; electron affinity (kJ/mol)
CC(C)(C#N)CC[NH]: CC(C)(C#N)CC[NH-]; 121.8
CC(C)(C#N)CC[O]: CC(C)(C#N)CC[O-]; 230.4
CC(C)(C#N)C[NH]: CC(C)(C#N)C[NH-]; 137.0
CC(C)(C#N)C[O]: CC(C)(C#N)C[O-]; 247.8


**Reaction thermochemistry (calculated, isolated molecules, 298.15 K, machine-learned potential, ±0.03 eV)**

reaction: ΔH (eV); Gibbs energy of reaction (eV)
O=CC1CCC(C=O)C1 + chlorine, ClCl = O=CC1CC(Cl)C(C=O)C1 + hydrogen chloride, Cl: -1.303; -1.282
O=CC1CCC(C=O)C1 + hydrogen cyanide, C#N = N#CC(O)C1CCC(C=O)C1: -0.684; -0.167
O=CC1CCC(C=O)C1 + methanol, CO = COC(O)C1CCC(C=O)C1: -0.498; 0.038
O=CC1CCC(C=O)C1 + hydroxylamine, NO = O=CC1CCC(C=NO)C1 + water, O: -0.548; -0.480
O=CC1CCC(C=O)C1 + water, O = O=CC1CCC(C(O)O)C1: -0.313; 0.179
O=CC1CCC(C=O)C1 + chlorine, ClCl = O=CC1CCC(Cl)(C=O)C1 + hydrogen chloride, Cl: -1.309; -1.291
O=CC1CCC(C=O)C1 + methane, C = formaldehyde, C=O + CC1CCC(C=O)C1: 0.470; 0.405
O=CC1CCC(C=O)C1 + hydrogen, [H][H] = O=CC1CCC(CO)C1: -0.785; -0.375


Computed heats of reaction (isolated molecules, 298.15 K, from a machine-learned potential, ±0.6 kcal/mol)

reaction: type; ΔH (kcal/mol); Gibbs energy of reaction (kcal/mol)
CCC(=O)OCC(N)=O + chlorine (ClCl) → CCC(=O)OC(Cl)C(N)=O + hydrogen chloride (Cl): chlorination of a saturated carbon; -26.4; -25.6
CCC(=O)OCC(N)=O + water (O) → CCC(=O)OCC(=O)O + ammonia (N): hydrolysis of the C(=O)-N bond; 2.1; 2.8
CCC(=O)OCC(N)=O + chlorine (ClCl) → CC(Cl)C(=O)OCC(N)=O + hydrogen chloride (Cl): chlorination of a saturated carbon; -27.1; -25.7
CCC(=O)OCC(N)=O + water (O) → propionic acid (CCC(=O)O) + NC(=O)CO: hydrolysis of the C(=O)-O bond; 1.6; 0.1
CCC(=O)OCC(N)=O + methane (C) → ethane (CC) + CC(=O)OCC(N)=O: exchange of groups with methane; 2.9; 1.6